Fundamental Research

Robotics Cape

The Robotics Cape brings the power of the BeagleBone Black to your robotics project with almost no setup time. Built by engineers for engineers, the Robotics Cape is loaded with innovative features and a library designed to effortlessly take your robotics concepts from design to reality.

Comprehensive Onboard Hardware

9-Axis IMU and Barometer
The MPU-9250 IMU to give the user quick attitude data for feedback control and even flight control. The install package includes several examples to demonstrate running tightly-timed feedback control off the sensor’s internal clock. Check your altitude with a BMP280 barometer.

Servo/ESC Control
Control up to 8 Servos or ESCs with low-latency pulses generated immediately and accurately timed by the PRU. Most servos are only rated for 6V operation so a built-in 4A switching power regulator allows stable and safe power for servos without the need for a BEC.

DC Motor Control
Control up to 4 DC motors from your 2-Cell Lithium battery with simple and optimized library functions. High frequency PWM and 4 full H-bridges provide smooth and quiet operation.

Read Standard DSM RC Radios
Give your robot wireless joystick control and disarming ability with easy to use commands to pair, calibrate, and read both DSM2 and DSMX satellite receivers.

Put and end to jumper cables, breadboards, and spaghetti wiring by simply plugging your robot’s serial sensors, motor controllers, and ancillaries straight into your Robotics Cape to ensure none of your BeagleBone’s features are left untapped.

Quadrature Encoder Counting
All 3 eQEP encoder counting channels are broken out to connectors with power for easy wiring. Furthermore, a PRU-accelerated 4th encoder channel is available.

Battery Management

2-Cell Lithium Pack
Don’t waste time swapping batteries to charge your robot. The Robotics Cape will charge, balance, and protect a 2-Cell lithium battery to provide power to servos, motors, and the BeagleBone itself to make your robot truly wireless. The pack is protected from over-charging and over-discharging to keep your batteries healthy.

Battery Charging and Power
Instead of using a 5V DC input to power the BeagleBone, you can now give anywhere from 8V to 18V DC through a standard barrel jack to power the BeagleBone and charge any 2-Cell lithium battery.

Battery Monitoring and LED Indicator
Battery indicator LEDs on the board let the user see the state of a 2S, 3S, or 4S battery from a distance. Also access battery voltage from within your program to do with as you please.

Intuitive Codebase

Built for developers.
Our codebase was developed from the ground up with robotics prototyping in mind. A thorough collection of over 230 functions are provided to make interfacing with your hardware as effortless as possible. Also included are 29 example command-line programs so you can touch hardware without writing a single line of code.

Set up in five minutes.
The entire Robotics Cape code base comes in a singleDebian package, designed to configure your BeagleBone for a robotics project as effortlessly as possible.

Open-source. Completely.
Want to look under the hood? No problem. We’ve made sure all libraries are open-source and developed ample documentation for you. Check out our software and hardware repositories.

Request.
Starting at the line with "hydroxy,NCC(O)CO,NC[C](O)CO", write out the rest of the lines further on.

Material.
=====
**Effects of one substituent (calculated, gas phase, 298.15 K, ±0.5 kcal/mol)**

Bond dissociation enthalpy

substituent,molecule,product,bond dissociation enthalpy (kcal/mol)
chloro,NCC(O)CCl,NC[C](O)CCl + [H],90.5
phenyl,NCC(O)Cc1ccccc1,NC[C](O)Cc1ccccc1 + [H],92.9
fluoro,NCC(O)CF,NC[C](O)CF + [H],92.0
methylthio,CSCC(O)CN,CSC[C](O)CN + [H],90.8
dimethylamino,CN(C)CC(O)CN,CN(C)C[C](O)CN + [H],93.5
ethyl,CCCC(O)CN,CCC[C](O)CN + [H],93.3
mercapto,NCC(O)CS,NC[C](O)CS + [H],90.5
amino,NCC(O)CN,NC[C](O)CN + [H],93.8
trifluoromethyl,NCC(O)CC(F)(F)F,NC[C](O)CC(F)(F)F + [H],93.0
tert-butyl,CC(C)(C)CC(O)CN,CC(C)(C)C[C](O)CN + [H],91.8
isopropyl,CC(C)CC(O)CN,CC(C)C[C](O)CN + [H],92.5
ethynyl,C#CCC(O)CN,C#CC[C](O)CN + [H],93.9
methoxy,COCC(O)CN,COC[C](O)CN + [H],93.5
formyl,NCC(O)CC=O,NC[C](O)CC=O + [H],93.4
H,CC(O)CN,C[C](O)CN + [H],92.8
hydroxy,NCC(O)CO,NC[C](O)CO + [H],94.1
methyl,CCC(O)CN,CC[C](O)CN + [H],93.0
aminomethyl,NCCC(O)CN,NCC[C](O)CN + [H],92.9
methylsulfonyloxy,CS(=O)(=O)OCC(O)CN,CS(=O)(=O)OC[C](O)CN + [H],93.3
benzyl,NCC(O)CCc1ccccc1,NC[C](O)CCc1ccccc1 + [H],92.8
acetyl,CC(=O)CC(O)CN,CC(=O)C[C](O)CN + [H],94.0
cyclopropyl,NCC(O)CC1CC1,NC[C](O)CC1CC1 + [H],93.5
carboxy,NCC(O)CC(=O)O,NC[C](O)CC(=O)O + [H],94.9
nitro,NCC(O)C[N+](=O)[O-],NC[C](O)C[N+](=O)[O-] + [H],92.0
acetoxy,CC(=O)OCC(O)CN,CC(=O)OC[C](O)CN + [H],91.5
methoxycarbonyl,COC(=O)CC(O)CN,COC(=O)C[C](O)CN + [H],94.1
carbamoyl,NCC(O)CC(N)=O,NC[C](O)CC(N)=O + [H],93.0
nitrooxy,NCC(O)CO[N+](=O)[O-],NC[C](O)CO[N+](=O)[O-] + [H],91.4
methylsulfonyl,CS(=O)(=O)CC(O)CN,CS(=O)(=O)C[C](O)CN + [H],90.7
hydroxymethyl,NCC(O)CCO,NC[C](O)CCO + [H],95.7
cyano,N#CCC(O)CN,N#CC[C](O)CN + [H],93.8
vinyl,C=CCC(O)CN,C=CC[C](O)CN + [H],92.9

Deprotonation enthalpy

substituent,molecule,product,deprotonation enthalpy (kcal/mol)
cyano,N#Cc1ccc(C(=O)O)[nH]1,N#Cc1ccc(C(=O)O)[n-]1,329.4
methoxycarbonyl,COC(=O)c1ccc(C(=O)O)[nH]1,COC(=O)c1ccc(C(=O)O)[n-]1,332.1
acetoxy,CC(=O)Oc1ccc(C(=O)O)[nH]1,CC(=O)Oc1ccc(C(=O)O)[n-]1,340.0
isopropyl,CC(C)c1ccc(C(=O)O)[nH]1,CC(C)c1ccc(C(=O)O)[n-]1,338.6
amino,Nc1ccc(C(=O)O)[nH]1,Nc1ccc(C(=O)O)[n-]1,338.5
vinyl,C=Cc1ccc(C(=O)O)[nH]1,C=Cc1ccc(C(=O)O)[n-]1,335.5
ethyl,CCc1ccc(C(=O)O)[nH]1,CCc1ccc(C(=O)O)[n-]1,339.3
cyclopropyl,O=C(O)c1ccc(C2CC2)[nH]1,O=C(O)c1ccc(C2CC2)[n-]1,339.6
H,O=C(O)c1ccc[nH]1,O=C(O)c1ccc[n-]1,338.0
carboxy,O=C(O)c1ccc(C(=O)O)[nH]1,O=C(O)c1ccc(C(=O)O)[n-]1,329.7
formyl,O=Cc1ccc(C(=O)O)[nH]1,O=Cc1ccc(C(=O)O)[n-]1,329.7
methylsulfonyl,CS(=O)(=O)c1ccc(C(=O)O)[nH]1,CS(=O)(=O)c1ccc(C(=O)O)[n-]1,322.1
ethynyl,C#Cc1ccc(C(=O)O)[nH]1,C#Cc1ccc(C(=O)O)[n-]1,332.4
tert-butyl,CC(C)(C)c1ccc(C(=O)O)[nH]1,CC(C)(C)c1ccc(C(=O)O)[n-]1,338.1
hydroxy,O=C(O)c1ccc(O)[nH]1,O=C(O)c1ccc(O)[n-]1,337.1
hydroxymethyl,O=C(O)c1ccc(CO)[nH]1,O=C(O)c1ccc(CO)[n-]1,339.8
dimethylamino,CN(C)c1ccc(C(=O)O)[nH]1,CN(C)c1ccc(C(=O)O)[n-]1,338.0
chloro,O=C(O)c1ccc(Cl)[nH]1,O=C(O)c1ccc(Cl)[n-]1,336.8
nitro,O=C(O)c1ccc([N+](=O)[O-])[nH]1,O=C(O)c1ccc([N+](=O)[O-])[n-]1,327.3
phenyl,O=C(O)c1ccc(-c2ccccc2)[nH]1,O=C(O)c1ccc(-c2ccccc2)[n-]1,332.8
acetyl,CC(=O)c1ccc(C(=O)O)[nH]1,CC(=O)c1ccc(C(=O)O)[n-]1,332.8
fluoro,O=C(O)c1ccc(F)[nH]1,O=C(O)c1ccc(F)[n-]1,336.8
methoxy,COc1ccc(C(=O)O)[nH]1,COc1ccc(C(=O)O)[n-]1,337.9
methyl,Cc1ccc(C(=O)O)[nH]1,Cc1ccc(C(=O)O)[n-]1,348.5
bromo,O=C(O)c1ccc(Br)[nH]1,O=C(O)c1ccc(Br)[n-]1,336.1
acetamido,CC(=O)Nc1ccc(C(=O)O)[nH]1,CC(=O)Nc1ccc(C(=O)O)[n-]1,339.2
trifluoromethyl,O=C(O)c1ccc(C(F)(F)F)[nH]1,O=C(O)c1ccc(C(F)(F)F)[n-]1,333.7
=====

Reply.
hydroxy,NCC(O)CO,NC[C](O)CO + [H],94.1
methyl,CCC(O)CN,CC[C](O)CN + [H],93.0
aminomethyl,NCCC(O)CN,NCC[C](O)CN + [H],92.9
methylsulfonyloxy,CS(=O)(=O)OCC(O)CN,CS(=O)(=O)OC[C](O)CN + [H],93.3
benzyl,NCC(O)CCc1ccccc1,NC[C](O)CCc1ccccc1 + [H],92.8
acetyl,CC(=O)CC(O)CN,CC(=O)C[C](O)CN + [H],94.0
cyclopropyl,NCC(O)CC1CC1,NC[C](O)CC1CC1 + [H],93.5
carboxy,NCC(O)CC(=O)O,NC[C](O)CC(=O)O + [H],94.9
nitro,NCC(O)C[N+](=O)[O-],NC[C](O)C[N+](=O)[O-] + [H],92.0
acetoxy,CC(=O)OCC(O)CN,CC(=O)OC[C](O)CN + [H],91.5
methoxycarbonyl,COC(=O)CC(O)CN,COC(=O)C[C](O)CN + [H],94.1
carbamoyl,NCC(O)CC(N)=O,NC[C](O)CC(N)=O + [H],93.0
nitrooxy,NCC(O)CO[N+](=O)[O-],NC[C](O)CO[N+](=O)[O-] + [H],91.4
methylsulfonyl,CS(=O)(=O)CC(O)CN,CS(=O)(=O)C[C](O)CN + [H],90.7
hydroxymethyl,NCC(O)CCO,NC[C](O)CCO + [H],95.7
cyano,N#CCC(O)CN,N#CC[C](O)CN + [H],93.8
vinyl,C=CCC(O)CN,C=CC[C](O)CN + [H],92.9

Deprotonation enthalpy

substituent,molecule,product,deprotonation enthalpy (kcal/mol)
cyano,N#Cc1ccc(C(=O)O)[nH]1,N#Cc1ccc(C(=O)O)[n-]1,329.4
methoxycarbonyl,COC(=O)c1ccc(C(=O)O)[nH]1,COC(=O)c1ccc(C(=O)O)[n-]1,332.1
acetoxy,CC(=O)Oc1ccc(C(=O)O)[nH]1,CC(=O)Oc1ccc(C(=O)O)[n-]1,340.0
isopropyl,CC(C)c1ccc(C(=O)O)[nH]1,CC(C)c1ccc(C(=O)O)[n-]1,338.6
amino,Nc1ccc(C(=O)O)[nH]1,Nc1ccc(C(=O)O)[n-]1,338.5
vinyl,C=Cc1ccc(C(=O)O)[nH]1,C=Cc1ccc(C(=O)O)[n-]1,335.5
ethyl,CCc1ccc(C(=O)O)[nH]1,CCc1ccc(C(=O)O)[n-]1,339.3
cyclopropyl,O=C(O)c1ccc(C2CC2)[nH]1,O=C(O)c1ccc(C2CC2)[n-]1,339.6
H,O=C(O)c1ccc[nH]1,O=C(O)c1ccc[n-]1,338.0
carboxy,O=C(O)c1ccc(C(=O)O)[nH]1,O=C(O)c1ccc(C(=O)O)[n-]1,329.7
formyl,O=Cc1ccc(C(=O)O)[nH]1,O=Cc1ccc(C(=O)O)[n-]1,329.7
methylsulfonyl,CS(=O)(=O)c1ccc(C(=O)O)[nH]1,CS(=O)(=O)c1ccc(C(=O)O)[n-]1,322.1
ethynyl,C#Cc1ccc(C(=O)O)[nH]1,C#Cc1ccc(C(=O)O)[n-]1,332.4
tert-butyl,CC(C)(C)c1ccc(C(=O)O)[nH]1,CC(C)(C)c1ccc(C(=O)O)[n-]1,338.1
hydroxy,O=C(O)c1ccc(O)[nH]1,O=C(O)c1ccc(O)[n-]1,337.1
hydroxymethyl,O=C(O)c1ccc(CO)[nH]1,O=C(O)c1ccc(CO)[n-]1,339.8
dimethylamino,CN(C)c1ccc(C(=O)O)[nH]1,CN(C)c1ccc(C(=O)O)[n-]1,338.0
chloro,O=C(O)c1ccc(Cl)[nH]1,O=C(O)c1ccc(Cl)[n-]1,336.8
nitro,O=C(O)c1ccc([N+](=O)[O-])[nH]1,O=C(O)c1ccc([N+](=O)[O-])[n-]1,327.3
phenyl,O=C(O)c1ccc(-c2ccccc2)[nH]1,O=C(O)c1ccc(-c2ccccc2)[n-]1,332.8
acetyl,CC(=O)c1ccc(C(=O)O)[nH]1,CC(=O)c1ccc(C(=O)O)[n-]1,332.8
fluoro,O=C(O)c1ccc(F)[nH]1,O=C(O)c1ccc(F)[n-]1,336.8
methoxy,COc1ccc(C(=O)O)[nH]1,COc1ccc(C(=O)O)[n-]1,337.9
methyl,Cc1ccc(C(=O)O)[nH]1,Cc1ccc(C(=O)O)[n-]1,348.5
bromo,O=C(O)c1ccc(Br)[nH]1,O=C(O)c1ccc(Br)[n-]1,336.1
acetamido,CC(=O)Nc1ccc(C(=O)O)[nH]1,CC(=O)Nc1ccc(C(=O)O)[n-]1,339.2
trifluoromethyl,O=C(O)c1ccc(C(F)(F)F)[nH]1,O=C(O)c1ccc(C(F)(F)F)[n-]1,333.7